
Barefoot And Hungry

Today with Go I made my Yt-Dlp wrapper and meta tagging software to parse user preset files and copy files downloaded and tagged onto the media server. The program now functions hourly from a system md service (as I haven't made it a Docker image yet), providing a Sonarr/Radarr service but for third party JP content on Nico Nico.

With Go, performing this was very easy. It now means a person can wake up, open Jellyfin, and the fresh waifu content that got uploaded while they were asleep is already on their media server ready for viewing.

This is because Go is a batteries included language, and all languages are essentially the same outside of the library and syntax, and whether it is compiled or not. Yes Go allows manual memory management. Go is always adding new features and improving, because the developers care about it unlike propaganda shitty langs like Rust.

Tomorrow I will begin making more presets and create auto-preset logic so that the program automatically detects the site and guesses the best settings, lest you have explicitly told it to use a particular preset.

When should I release this software? Once it is a Docker image and has Nico Nico support? Might have to link bilibili as well.

The value of old games is that they were made without defined notions of what a game should be. They were exploring a new frontier. This was a nothing wrong in the game and gameplay was more fun to play and tinker around with it, it was well written full of creativity and mind-blowing stories . Anyone born in the 90s – early 2000s knows the feel.

Nowadays games now are full of remakes and mostly shitty nowadays requiring high graphics and modern PC. You can not see as much exploration into entirely new sorts of games, except sometimes in the space of very small indie teams, but that limits the scope of the creative effort. Even there, since marketability is heavily focused on the clearly visible aspects of the game that can be communicated in seconds, and modern game engines make it hard to rehash existing designs, innovation is limited. There is little financial reason to make a game that works in an unfamiliar way that would take more than three seconds for a player to understand.

Old games are simple and mostly one very important thing: finished, functioning programs. not half baked glorified soylent adware

Many new games aren't even being sold as functional products, but completely broken messes that don't work out of the box with a false promise that they'll be fixed later on because they're “services”. In literally any non-computing related industry this would be an unacceptable practice, yet it's been normalized in gaming and the rest of the tech world.

Yes, I am aware that it's a pain in the ass to get most old games and other software working on modern platforms, but it's not impossible. Today all the hindsight, foresight, cross-platform support and backwards compatibility in the world, yet new software is releasing more broken than ever.

I've gotten to the point where I genuinely prefer older video games due to one of the main things people look forward to in anything new... length.

Nowadays it's all about an 8hrs or more campaign at the very least, then there are other difficulty settings, collectables, etc... if you want to complete everything, you're in for a lot more run time, also there are these achievements too if you're a completionist like me.

(a table of results from elsewhere)
=====
## Relaxed crystal structures (computed, ±5 kJ/mol per atom)

Na8Fe5O14
Space group P-1 (No. 2), 54 atoms in the conventional cell
Cell: a = 8.215 Å, b = 8.431 Å, c = 10.344 Å, α = 103.94 °, β = 102.82 °, γ = 112.26 °
Na ×2 at 0.4452 0.6709 0.0148; neighbours 6 O at 2.25–2.50 Å
Na ×1 at 0.0000 0.0000 0.0000; neighbours 6 O at 2.27–2.38 Å
Na ×2 at 0.1792 0.6689 0.1776; neighbours 6 O at 2.26–2.84 Å
Na ×2 at 0.2961 0.3720 0.1660; neighbours 6 O at 2.26–2.61 Å
Na ×2 at 0.3714 0.0153 0.1076; neighbours 6 O at 2.29–2.55 Å
Na ×2 at 0.7151 0.4204 0.2963; neighbours 6 O at 2.27–2.66 Å
Na ×2 at 0.1061 0.4757 0.3819; neighbours 6 O at 2.30–2.53 Å
Na ×2 at 0.5629 0.1295 0.4381; neighbours 6 O at 2.28–2.40 Å
Na ×1 at 0.5000 0.5000 0.5000; neighbours 6 O at 2.32–2.38 Å
Fe ×2 at 0.8519 0.7285 0.1582; neighbours 6 O at 1.70–2.14 Å
Fe ×2 at 0.7803 0.0679 0.2204; neighbours 6 O at 1.73–2.13 Å
Fe ×2 at 0.6181 0.7708 0.3482; neighbours 6 O at 1.81–2.40 Å
Fe ×2 at 0.1704 0.1074 0.3312; neighbours 6 O at 1.74–2.02 Å
Fe ×2 at 0.0397 0.8197 0.4705; neighbours 6 O at 1.85–2.30 Å
O ×2 at 0.8370 0.5632 0.0170; neighbours 1 Fe at 1.70 Å, 4 Na at 2.26–2.60 Å
O ×2 at 0.7512 0.8400 0.0557; neighbours 2 Fe at 1.84–2.13 Å, 4 Na at 2.25–2.55 Å
O ×2 at 0.6276 0.5996 0.1821; neighbours 2 Fe at 1.86–2.00 Å, 4 Na at 2.34–2.61 Å
O ×2 at 0.5592 0.9156 0.2364; neighbours 2 Fe at 1.86–1.99 Å, 4 Na at 2.34–2.84 Å
O ×2 at 0.6844 0.1665 0.1178; neighbours 1 Fe at 1.73 Å, 4 Na at 2.29–2.50 Å
O ×2 at 0.1016 0.9017 0.1777; neighbours 2 Fe at 1.84–1.95 Å, 3 Na at 2.28–2.41 Å
O ×2 at 0.9691 0.6494 0.2898; neighbours 2 Fe at 1.87–1.89 Å, 3 Na at 2.26–2.40 Å
O ×2 at 0.9163 0.9583 0.3390; neighbours 6 Fe at 2.02–2.40 Å
O ×2 at 0.3877 0.6355 0.3506; neighbours 1 Fe at 1.81 Å, 5 Na at 2.28–2.40 Å
O ×2 at 0.0362 0.1937 0.2248; neighbours 2 Fe at 1.85–1.95 Å, 3 Na at 2.30–2.40 Å
O ×2 at 0.3805 0.2278 0.3091; neighbours 1 Fe at 1.74 Å, 5 Na at 2.28–2.66 Å
O ×2 at 0.7319 0.9877 0.5368; neighbours 3 Fe at 1.92–2.05 Å, 2 Na at 2.35–2.37 Å
O ×2 at 0.7872 0.7101 0.4927; neighbours 3 Fe at 1.94–2.10 Å, 3 Na at 2.38–2.53 Å
O ×2 at 0.8459 0.2716 0.4129; neighbours 2 Fe at 1.85–2.09 Å, 4 Na at 2.28–2.45 Å
Volume 301.6 Å³ per formula unit, formation energy -4201 kJ/mol

---

Ba2PuPaO6
Space group Fm-3m (No. 225), 40 atoms in the conventional cell
Cell: a = 8.900 Å
Ba ×8 at 0.7500 0.7500 0.7500; neighbours 12 O at 3.15 Å
Pu ×4 at 0.0000 0.0000 0.0000; neighbours 6 O at 2.29 Å
Pa ×4 at 0.0000 0.5000 0.0000; neighbours 6 O at 2.16 Å
O ×24 at 0.7431 0.0000 0.0000; neighbours 1 Pa at 2.16 Å, 1 Pu at 2.29 Å, 4 Ba at 3.15 Å
Volume 176.3 Å³ per formula unit, formation energy -3391 kJ/mol

---

MgHg3
Space group P6_3/mmc (No. 194), 8 atoms in the conventional cell
Cell: a = 4.845 Å, c = 8.679 Å
Mg ×2 at 0.6667 0.3333 0.7500; neighbours 11 Hg at 2.80–3.18 Å
Hg ×4 at 0.6667 0.3333 0.0755; neighbours 4 Mg at 2.82–3.18 Å, 7 Hg at 3.03–3.18 Å
Hg ×2 at 0.0000 0.0000 0.7500; neighbours 3 Mg at 2.80 Å, 6 Hg at 3.18 Å
Volume 88.2 Å³ per formula unit, formation energy -46 kJ/mol


## Relaxed crystal structures (±1.5 kcal/mol per atom)

### SrU
Space group R3m (No. 160), 6 atoms in the conventional cell
Cell: a = 3.616 Å, c = 33.761 Å
Sr ×3 at 0.3333 0.6667 0.7758; neighbours 6 Sr at 3.62 Å, 3 U at 3.71 Å
U ×3 at 0.6667 0.3333 0.6849; neighbours 6 U at 3.62 Å, 3 Sr at 3.71 Å
Volume 127.4 Å³ per formula unit, formation energy 64 kcal/mol

### Li3Fe4B4O12
Space group P1 (No. 1), 46 atoms in the conventional cell
=====
-- end --

Back then we'd have these 45min long titles that took us way longer to complete because they were difficult, didn't let you save, and/or took you back.

It was so satisfying though, going from not being able to finish the early levels, to dominating them, and then doing the same with the later levels, feeling your improvement, and then suddenly what felt impossible is something you can finish in less than 1hr.

Also, 100% completion took a lot less time usually, it usually came down to a few collectables that, once you knew what to do, you'd get aswell.

'''
# Relaxed crystal structures (calculated, machine-learned potential, ±0.03 eV/atom)

### LiTbSe2
Space group I4_1/amd (No. 141), 16 atoms in the conventional cell, origin choice 2
Cell: a = 5.665 Å, c = 11.463 Å
Li ×4 at 0.5000 0.7500 0.3750
Tb ×4 at 0.5000 0.7500 0.8750
Se ×8 at 0.0000 0.2500 0.1271
Volume 92.0 Å³ per formula unit, formation energy -1.922 eV/atom
Same arrangement of atoms: LiNiO2, LiHoSe2, AgErSe2, MgZrN2

### LiTbSe2
Space group R-3m (No. 166), 12 atoms in the conventional cell
Cell: a = 4.047 Å, c = 19.257 Å
Li ×3 at 0.0000 0.0000 0.5000
Tb ×3 at 0.6667 0.3333 0.3333
Se ×6 at 0.3333 0.6667 0.4183
Volume 91.0 Å³ per formula unit, formation energy -1.940 eV/atom
Same arrangement of atoms: BaEuO2, SrEuSe2, LiSnS2, PbSnSe2

### LiTi3Se6
Space group P-3m1 (No. 164), 10 atoms in the conventional cell
Cell: a = 3.549 Å, c = 18.342 Å
Li ×1 at 0.0000 0.0000 0.5000
Ti ×1 at 0.0000 0.0000 0.0000
Ti ×2 at 0.0000 0.0000 0.3212
Se ×2 at 0.3333 0.6667 0.4080
Se ×2 at 0.3333 0.6667 0.7601
Se ×2 at 0.3333 0.6667 0.0830
Volume 200.1 Å³ per formula unit, formation energy -1.304 eV/atom
Same arrangement of atoms: MgTi3S6, LiTi3S6

### LiTiSe2
Space group P-3m1 (No. 164), 4 atoms in the conventional cell
Cell: a = 3.610 Å, c = 6.420 Å
Li ×1 at 0.0000 0.0000 0.0000
Ti ×1 at 0.0000 0.0000 0.5000
Se ×2 at 0.3333 0.6667 0.7404
Volume 72.4 Å³ per formula unit, formation energy -1.404 eV/atom
Same arrangement of atoms: CdInS2, LiCrS2, CdTlTe2, TlCdSe2

### LiYSe2
Space group P4/mmm (No. 123), 4 atoms in the conventional cell
Cell: a = 4.045 Å, c = 5.510 Å
Li ×1 at 0.5000 0.5000 0.0000
Y ×1 at 0.0000 0.0000 0.5000
Se ×1 at 0.5000 0.5000 0.5000
Se ×1 at 0.0000 0.0000 0.0000
Volume 90.1 Å³ per formula unit, formation energy -1.894 eV/atom
Same arrangement of atoms: LiTbSe2, MgTaN2, LiSmSe2, LiNdSe2

### LiYSe2
Space group R-3m (No. 166), 12 atoms in the conventional cell
Cell: a = 4.024 Å, c = 19.259 Å
Li ×3 at 0.3333 0.6667 0.1667
Y ×3 at 0.6667 0.3333 0.3333
Se ×6 at 0.6667 0.3333 0.0848
Volume 90.0 Å³ per formula unit, formation energy -1.984 eV/atom
Same arrangement of atoms: NaBiSe2, CaEuO2, U2AsS, LiYbS2
'''

Programmers do the best they can with the tools available. Retro games have been produced despite technological limits.

The difference must be passion. A game that functions well and has an engaging story is entertaining. Outstanding games are produced with imagination that goes beyond graphical capacity. Its definitely tangible when a game was produced by a studio of creative individuals who made a unique experience for us to enjoy.

Retro games may look charming compared to VR immersion, but I'm still completely aware these games are a fantasy diversion no matter how realistic they appear. What matters is they're fun to play.

This shall be the concensus definition of BASED software

Software is based if it adheres, to the following principles:

  • Trying to follow the Unix philosophy (do one thing well, use text interfaces, ...).
  • Trying to follow the suckless philosophy (configs as source files, distributing in source form, ...).
  • Being minimalist (single compilation unit, header-only libraries, no build systems, no OOP languages, ...), countercomplex.
  • Being free software legally but ALSO practically (well commented, not bloated and obscured etc.).
  • Minimizing dependencies, even those such as standard library or relying on OS concepts such as files or threads, even indirect ones such as build systems and even non-software ones (e.g. avoiding floating point, GPU, 64bit etc.).
  • Very portable, non-discriminating, i.e. being written in a portable language (C etc.), using as little resources as possible (RAM, CPU, ...) and so on.
  • Future-proof, not controlled by anyone (should follow from other points).
  • Hacking friendly and inviting to improvements and customization.
  • Built on top of other based technology such as the C99 language, Unix OS, our own libraries etc.
  • Simple permissive licensing (being suckless legally) such as MIT or GPL.
  • Elegant by its simple, well thought-through solutions.
  • No bullshit such as codes of conduct, tricky licensing conditions etc.

List of Software Considered Based

  • devuan
  • dwm
  • temple os
  • ffmpeg
  • openbsd
  • krita
  • qemu
  • sqlite
  • tcc
  • vim